Please tell me none of you here actually deny climate change

Please tell me none of you here actually deny climate change

The minorities in each circle prove the majority wrong but keep ignoring that

what abou tthe 97% of studies that say blacks are a different species

kys faggot, AGW meme is nothing but a wealth redistribution scam

Every time i fart the globe warms by 0.000000000000000001 ºC

So human caused global warming is real

No peer reviewed studies have come to that conclusion

This is the key word. The answer to your question is, of course not, nobody ACTUALLY denies it. We're all being sarcastically ironic.

>babbys first PCA
Oh user, that's adorable.

mockery doesn't help people see your side of the coin


Why should I care what you see?

I don't deny it, im just suspicous of a few things:
>The rate of climate change, it is undeniable that the climate does change, just how fast they are saying it is looks off.
>The human influence on climate change, how much as mankind got to do with it.
>The people who have built entire careers on climate change, lets face it whatever they say its gonna be to keep their job.
>Why it is only the west who seem to be responsible for climate change, all while china is choking in smog from their factories burning coal like its noones business.

i think you mean "jew-reviewed"

Not caused by humans paki

Goddamn emus. If they're different species, you wouldn't worry about one knocking up your roastie slut daughters. They're the niggers of humans though.

Ice cores from the WAIS Divide (currently the most high-resolution retrieved ice core) indicates that the maximum global warming trends during the last deglaciation, which is the nearest geologic precedent of larger-scale warming, was 0.0015°C/yr. This is at least one order of magnitude faster than the current decadal warming (0.018°C/yr).

But remember: temperature is just one of the numerous ways in which human activity in pushing the planet into unknown territory. For example, thanks to the Haber-Bosch process, the nitrogen cycle is currently undergoing the biggest perturbation since the last 2.5 billion years. And this relates very much to what you said about smog in China: the anthropogenic influence isn't purely CO2 but is rather a complex mix of opposing forces.

The aerosols from the burning of coal cool the planet by direct scattering of sunlight as well as influences of cloud albedo and lifetime. And you better hope that this cooling effect is as small as possible, because a strong present-day aerosol forcing would imply a hot future.

The global warming hoax is perpetuated by the oil industry in order to impose a carbon tax on coal. It would make coal too expensive to burn in powerplants, and they'd switch to natural gas. Oil companies own the largest natural gas reserves. How do retards not see this?

>97% of people agree on something so it's a fact
We're not fucking orkz.

I am highly sceptical of it. We should, according to them and their scare mongering in the past, all be dead and underwater by now.

Today we're still all going to die, but now in another 10 years. No doubt in another 10 it will be the same story.

>Movie called inconvient truth
>tells us florida is going to be underwater before 2018
>it's not
>they have the balls to make a sequel

1. Funding to investigate global warming
2. Scientists find signs of global warming
2. More funding to investigate further global warming

wait so op yer telling user that climates change?

Yeah and there was a time when 97% of scientists thought the Earth was flat and the sun revolves around it.

climate change and global warming are not the same thing, climate changes all the time.

>when 97% of scientists thought the Earth was flat

That was religious people. And science disproved it, just as science disproves climate change deniers.

Theres at least a 3% chance climate change isn't caused by humans, that means it's not proven you retard.

Shut up stupid. Every scientist is eventually proven wrong. Assuming the theory of gravity hasn’t already been disproven, it will be soon enough. Do you remember the Theory of Temperature? Exactly

When did you fags meet up and decide to call it "climate change" instead of "global warming".

Also, if you're so worried about greenhouse gas emission, go preach to the chinks and indians. That would be more logical than your current approach given that western industry is dying off.

The same (((Science))) which gave us Cheddar man believes in global warming.

We wouldn't be able to breed if they were a different species, maybe a different breed (think dogs) but not a different species entirely. That's nonsense.

Climategate bitches, Greenpeace and NASA both been caught fudging data.

This. Followers of the religion of climatology always ignore this fact and they also try sweep Ice core samples under rug.

Why did Soros buy so many coal companies at the bottom if he truly believed in his climate change gospel? It's a money grab and you're stupid for falling for it

Well considering that one field of study is archaeology and the other is meteorology, no, the same science did not give you cheddar man

Ice core samples prove co2 follows heat, not the other way around. Totally destroys all their fake models on climate change and its why they try to bury them back in the ground where they found them.

I don't deny climate change but I think we are already too far gone. What counts now if efforts to prepare for the oncoming refugee crisis that will dwarf the crises of today. People will mock Trump's wall until the tide begins to rise and we realize that his actions will have protected the American south better than any emission control or other effort could. Control the borders first and then begin to counter-act whatever we can with regards to climate change.

=====
Relaxed crystal structures (computed, machine-learned potential, ±5 kJ/mol per atom)

Li6V3P8O29
Space group P1 (No. 1), 92 atoms in the conventional cell
Cell: a = 9.602 Å, b = 9.604 Å, c = 13.813 Å, α = 90.11 °, β = 90.39 °, γ = 119.96 °
Li: neighbours 4 O at 1.79–2.26 Å
V: neighbours 6 O at 1.74–2.04 Å
P: neighbours 4 O at 1.46–1.61 Å
O: neighbours 1 to 2 P at 1.46–1.61 Å, 0 to 2 Li at 1.79–2.26 Å, 0 to 1 V at 1.74–2.04 Å
Volume 551.8 Å³ per formula unit, formation energy −11241 kJ/mol

KSrBiZrO6
Space group P4_2/nnm (No. 134), 40 atoms in the conventional cell, origin choice 2
Cell: a = 8.246 Å, c = 8.161 Å
K ×4 at 0.2500 0.2500 0.2500; neighbours 12 O at 2.80–3.12 Å
Sr ×2 at 0.7500 0.2500 0.7500; neighbours 12 O at 2.57–3.02 Å
Sr ×2 at 0.2500 0.7500 0.7500; neighbours 12 O at 2.69–3.26 Å
Zr ×4 at 0.0000 0.5000 0.5000; neighbours 6 O at 2.07 Å
Bi ×4 at 0.5000 0.0000 0.0000; neighbours 6 O at 2.06 Å
O ×16 at 0.2502 0.5090 0.5283; neighbours 1 Bi at 2.07 Å, 1 Zr at 2.08 Å, 2 Sr at 2.69–3.02 Å, 2 K at 2.80–3.12 Å
O ×8 at 0.9708 0.4708 0.7506; neighbours 1 Bi at 2.06 Å, 1 Zr at 2.07 Å, 2 Sr at 2.57–3.26 Å, 2 K at 2.94 Å
Volume 138.7 Å³ per formula unit, formation energy −2399 kJ/mol

NaLaTa2O7
Space group I-4m2 (No. 119), 22 atoms in the conventional cell
Cell: a = 3.879 Å, c = 21.264 Å
Na ×2 at 0.0000 0.0000 0.5000; neighbours 4 O at 2.33 Å
La ×2 at 0.0000 0.5000 0.7500; neighbours 12 O at 2.65–2.74 Å
Ta ×4 at 0.0000 0.5000 0.3557; neighbours 6 O at 1.78–2.25 Å
O ×4 at 0.0000 0.5000 0.4395; neighbours 1 Ta at 1.78 Å, 2 Na at 2.33 Å
O ×4 at 0.0000 0.0000 0.6639; neighbours 2 Ta at 1.98 Å, 2 La at 2.67 Å
O ×4 at 0.5000 0.5000 0.6650; neighbours 2 Ta at 1.99 Å, 2 La at 2.65 Å
O ×2 at 0.5000 0.0000 0.7500; neighbours 2 Ta at 2.25 Å, 4 La at 2.74 Å
Volume 160.0 Å³ per formula unit, formation energy −3393 kJ/mol

MgCd2
Space group P-62m (No. 189), 6 atoms in the conventional cell
Cell: a = 5.433 Å, c = 4.892 Å
Mg ×2 at 0.6667 0.3333 0.0000; neighbours 9 Cd at 3.04–3.14 Å, 3 Mg at 3.14 Å
Cd ×3 at 0.6656 0.0000 0.5000; neighbours 4 Mg at 3.04 Å, 8 Cd at 3.05–3.15 Å
Cd ×1 at 0.0000 0.0000 0.0000; neighbours 6 Cd at 3.05 Å, 6 Mg at 3.14 Å
Volume 62.5 Å³ per formula unit, formation energy −13 kJ/mol

Rb2PtC4N4Br2
Space group P2_1/c (No. 14), 26 atoms in the conventional cell
Cell: a = 7.270 Å, b = 9.065 Å, c = 8.827 Å, β = 106.45 °
Rb ×4 at 0.4971 0.2728 0.3775; neighbours 6 N at 2.97–3.21 Å, 3 Br at 3.58–4.15 Å
Pt ×2 at 0.0000 0.0000 0.5000; neighbours 4 C at 2.00 Å, 2 Br at 2.48 Å
C ×4 at 0.8094 0.0460 0.2926; neighbours 1 N at 1.16 Å, 1 Pt at 2.00 Å
C ×4 at 0.7970 0.4663 0.1098; neighbours 1 N at 1.16 Å, 1 Pt at 2.01 Å
Br ×4 at 0.9081 0.7645 0.9672; neighbours 1 Pt at 2.48 Å, 3 Rb at 3.58–4.15 Å
N ×4 at 0.6923 0.4276 0.6757; neighbours 1 C at 1.16 Å, 3 Rb at 2.97–3.15 Å
N ×4 at 0.6738 0.4468 0.1674; neighbours 1 C at 1.16 Å, 3 Rb at 2.99–3.21 Å
Volume 279.0 Å³ per formula unit, formation energy −331 kJ/mol

Fe17Ti11O42
Space group P1 (No. 1), 70 atoms in the conventional cell
Cell: a = 7.441 Å, b = 9.015 Å, c = 11.500 Å, α = 99.53 °, β = 92.88 °, γ = 108.47 °
Ti: neighbours 6 O at 1.84–2.17 Å
Fe: neighbours 6 O at 1.91–2.21 Å
O: neighbours 2 to 3 Fe at 1.91–2.21 Å, 1 to 2 Ti at 1.84–2.17 Å
Volume 717.2 Å³ per formula unit, formation energy −16063 kJ/mol

* * *

Cs2NaTmCl6
Space group Fm-3m (No. 225), 40 atoms in the conventional cell
Cell: a = 10.582 Å
Cs ×8; neighbours 12 Cl at 3.74 Å
Na ×4; neighbours 6 Cl at 2.71 Å
=====

>people whose careers are based on the idea of climate change try to convince you it's real

Gee what a surprise

Nobody denies climate change.

What we deny is how the Left uses it to distract the public from REAL problems facing our countries. The world is going to warm up like 1 degree in the next 100 years - completely trivial.

The Left tries to make global warming look like it's going to be the end of humanity. Meanwhile, they import tens of millions of third worlders into the West who hate us and have no intention to integrate - this will cause brutal racial and religious wars across the West within the next 50 years. This is what the Left is trying to distract people from.


Climate change is real, manmade climate change is a psuedoscientific religious cult popular amongst Marxists.

Nobody denies climate change, climate change is real, it's very much a fact, our climate has changed continually throughout the history of the planet. Man-made climate change to the degree that these government-paid shill scientists promote is where the BS starts the enter the equation.

The climate always changes, but man has nothing to do with it.

97% of climate change scientists are faggot scam artists.

According to (((climate change))) we shouldn't have any polar ice caps left now

Did you look at your own graph? It goes back to 95 years BP, in other words 1855. It doesn't even cover the second half of the 19th fucking century

Climate change hasn't happened on a scale that can be proven as the usual "Signal/Noise" level hasn't reached an alarming level yet. And even then you can't really prove that it's human caused.
And EVEN THEN if it's real and if it's human caused, it would be Creationist to try and stop it and Darwinist to go with the flow.

Seasonally , climate is constantly changing.

Climate change if real would effect 1 thing more than any other and that is agriculture. Yes temperatures are increasing but we know are planet was highly tropical once. Earth has seasonal changes that take millennia on par with solar seasons. Temperatures may be increasing but it has not deveatated and collapsed agriculture. Our planet is highly resilient and constantly active and changing. Earthquakes , volcanoes. if plant life is having no problem adjusting and thriving , showing no cause for concern , then there is no cause for concern.

I knew it! Climate change is done by the Jews because Israeli water supplies benefit from rising sea levels.

>97% of """climatologists""" reliant on climate change funding agree climate changes
Powerful stuff. Keep me posted.

Nope. Anthropogenic climate change is real and it's happening right now.

Only edgelords who are alienated from nature because they live in air conditioned boxes haven't noticed how the climate has chaned in their everyday lives.

This /thread

What? It goes back ~10000 years, like it says in the title.

CLIMATE CHANGES 24/7. Anthropogenic climate change is a myth. The SUN NIGGER, THE SUN NIGGER.

The other day snowed. ON THE BEACH!

We wuz stars 'n shiet

Climate is always changing, nignog.
But your physics is shit

Given how shamelessly academia lies about genetic differences among the races and sexes I don't know how anyone can trust anything controversial that academia tells us is totally true.

That’s not how species always work, though

Why are Amerindians closer to Neanderthals when some western Europeans have actual Neanderthal ancestors from thousands of years ago? Did an actual monkey make that graph?

The nigger-aryan offspring is unfortunately also capable of having children.

What is the Medieval Warm Period for 200, Alex?

Daily Double: If the Jew Franz Boas was able to subvert Anthropology into becoming a race-denying cult, why should anyone believe in something like Climate Science when the Weather Channel can't even predict next week's weather?


You seriously think an appeal to authority is something that even needs to be "denied" in any way?